Top 5 Home Improvement Hacks


This week I decided to change it up a little bit and show you guys my Top 5 Home Improvement Hacks for saving time and/or money around the house. These are all simple things you can do around your house! Check out the video above, and then let’s go into the details.


Here in Southern California, water is a premium especially given the recent drought. Water rates continue to rise and can add up quickly! The average home uses 45% of water in the bathroom with 27% going towards the toilet. Water efficient toilets can still use up to 1.6 gallons per flush.

HACK THE TOILET – Fill up a 1 liter bottle with water and place it inside the back of the tank. The tank will need about 1 less liter to fill up each time saving around 1 liter per flush. It doesn’t have to be a bottle, you could really use just about anything that takes up a decent amount of volume in the tank, just make sure it doesn’t interfere with the mechanism of the toilet itself and still provides enough water to flush the toilet. You could use a brick if you really wanted to!

GREYWATER BUCKET – Another water saving tip is to use a grey water bucket in the shower.  I typically keep a bucket in the shower with me, and I know it may not seem all that glamorous to most people but capturing the runoff from your shower and using it to irrigate your plants around the home can add up to a substantial water savings over time!


A speed square is a super valuable tool in your tool arsenal. It can be used for a TON of things, but did you know you can use it to draw a circle in a pinch? It may seem odd to use a triangle shaped tool to make a circle, but it’s easier than you think!  ost speed squares have a little notch in the corner that allow you to mark a quick and easy circle. Place a finish nail or something as your center point, place the notch of the speed square around it, and use a pencil to mark your radius and boom! Circle done.

Here’s another use for a speed square. Let’s say you’re working around the house and you either don’t have a chop saw or don’t have one nearby to make square cuts in your lumber. No problem! Use a speed square to act as a saw guide to cut a perfect 90 degree angle.


Magnetic tip screwdriver sets are great to have around the shop when you need them, but the coating on the end can be a little fragile at times. Personally, there are few things I find more frustrating than trying to work on something and the tiny screw keeps falling off the screwdriver. You can easily and quickly solve this issue by magnetizing the screwdriver. Grab the screwdriver and a magnet (I use the magnet on the bottom of this Tekton magnetic parts tray) and drag the screwdriver over the magnet in one direction, rotating the screwdriver a little bit with each pass. Now you’ve got yourself a magnetized screwdriver that will hold onto that troublesome screw. You can also now use the screwdriver to pick up small metal objects in hard to reach places.


Extension cords are essential around the house for DIY projects, lawn decorations, etc. but if you’ve been wrapping and storing them by tightly wrapping them around your upper arm, or in one of those plastic orange cord wranglers, you’re doing it wrong and shortening the life of your extension cord. Not only that but you’re probably regularly having to untangle the cord. The proper way to wrap the cords is called the over/under technique and it’ll save you a headache next time you go to use it and save you money by extending the life of the cord.

The "OVER" Part of the wrapThe “OVER” Part of the wrap

<<<
Dog cut from germanium, Ge65H78, heated, 1.5 ps at each temperature, computed

temperature (K)	bonds left from before heating	pieces	outcome
300	100%	1	holds its shape
700	100%	1	holds its shape
1100	100%	1	holds its shape
1600	100%	1	holds its shape
2200	86%	4	breaks up

Pieces at the end of 2200 K: Ge65H74, H2 and 2 H

* * *

Dumbbell cut from gold, Au38

Root-mean-square spreads of the atoms along three axes (Å): as cut 7.2 × 1.7 × 1.5, relaxed 5.0 × 1.7 × 1.6

Energy released: 11.3 eV, error not measured

* * *

# Computed conformers of Cc1ccccc1C[C@H](C=O)c1ccnc2ccccc12 (gas phase, atoms numbered as in the SMILES, hydrogens last, from a machine-learned potential, ±0.4 kJ/mol)

conformer	shape	energy above the lowest (kJ/mol)
1	C6-C7-C8-C9 74°; C7-C8-C9-C10 -165°; C8-C9-C10-O11 11°; C8-C9-C12-C13 -102°	0.0
2	C6-C7-C8-C9 -92°; C7-C8-C9-C10 -165°; C8-C9-C10-O11 12°; C8-C9-C12-C13 -106°	0.7
3	C6-C7-C8-C9 -83°; C7-C8-C9-C10 75°; C8-C9-C10-O11 21°; C8-C9-C12-C13 84°	2.3
4	C6-C7-C8-C9 -87°; C7-C8-C9-C10 72°; C8-C9-C10-O11 20°; C8-C9-C12-C13 -96°	4.4
5	C6-C7-C8-C9 -92°; C7-C8-C9-C10 -163°; C8-C9-C10-O11 -139°; C8-C9-C12-C13 -110°	10.6

* * *

## Computed enthalpies of isomers (gas phase, 298.15 K)

### C11H15NO2 (±0.03 eV)

| isomer | ΔH relative to the lowest isomer listed (eV) |
| --- | --- |
| CC[C@@H](Cc1ccc(N)cc1)C(=O)O | 0.000 |
| CCC[C@@H](C(=O)O)c1ccc(N)cc1 | 0.039 |
| CC(C)N(Cc1ccccc1)C(=O)O | 0.053 |
| CC(=O)Oc1cccc(C(C)C)c1N | 0.377 |
| CCc1cccc(NCOC(C)=O)c1 | 0.408 |
| CC(=O)[C@@](N)(O)Cc1ccc(C)cc1 | 0.528 |
| COc1cccc(CCNC(C)=O)c1 | 0.754 |
| CCc1cccc(C(=O)NCOC)c1 | 0.816 |
| COCN(C=O)CCc1ccccc1 | 1.200 |
| COC(=O)[C@@H](c1ccccc1)N(C)C | 1.297 |
| CN(/C=C/CO)COc1ccccc1 | 2.291 |
| CC(C)[C@@H](COc1ccccc1)N=O | 3.476 |

### C9H9N5O3S (±0.012 eV)

| isomer | ΔH relative to the lowest isomer listed (eV) |
| --- | --- |
| Cc1nnc(S(=O)(=O)c2ncccc2/C=N/O)[nH]1 | 0.000 |
| Cc1nnc(S(=O)(=O)c2ncccc2/C=N\O)[nH]1 | 0.099 |

### C9H10O4S (±0.03 eV)

| isomer | ΔH relative to the lowest isomer listed (eV) |
| --- | --- |
| CC(=O)OCC(=O)OCc1cccs1 | 0.000 |
| C[S@@](=O)[C@@H]1C(=O)OC[C@H]1c1ccco1 | 1.404 |

### C12H17N3OS (±0.012 eV)

| isomer | ΔH relative to the lowest isomer listed (eV) |
| --- | --- |
| c1cc(CN2CC[C@@H]3SCOC[C@H]3C2)cnn1 | 0.000 |
| c1cc(CN2CC[C@@H]3SCOC[C@@H]3C2)cnn1 | 0.014 |

### C7H12O3 (±0.02 eV)

| isomer | ΔH relative to the lowest isomer listed (eV) |
| --- | --- |
| CO[C@@H]1CCC[C@H]1C(=O)O | 0.000 |
| COCC(=O)C(=O)C(C)C | 1.107 |

### C12H9F5 (±0.03 eV)

| isomer | ΔH relative to the lowest isomer listed (eV) |
| --- | --- |
| FC(F)/C=C/C=C/c1ccc(C(F)(F)F)cc1 | 0.000 |
| FC(F)[C@@H]1C=C(c2ccc(C(F)(F)F)cc2)C1 | 0.320 |
| FC(F)CC=C=Cc1ccc(C(F)(F)F)cc1 | 0.577 |
>>>

Start by holding the female end in one hand and using the other, create a loop up and over as shown above. Now with the next loop you create, you’re actually going to flip your wrist under bringing the cord Under. (See image below and watch the video to see it in action)

The "UNDER" Part of the cord wrap.

The “UNDER” Part of the cord wrap.

Once you have your first two loops, you continue with the over/under, alternating each wrap until you reach the end of the cord. Once you have it all wrapped up, it’ll be nice and coiled and you can easily unwind it without tangles next time you go to use it!

In addition, when using your extension cords with power tools, tie a knot in the cord to prevent it from coming unplugged or creating stress on the prongs that could bend them.


Let’s say you want to hang something on the wall but you don’t know where a stud is. You can try to knock on the wall, measure every 16” or even use a stud finder and you still might miss one. BUT did you know you can use a refrigerator magnet to find one super easy? Grab a magnet off the fridge and use a piece of painters tape to make a little handle for it. Drag it across the area of the wall you want to hang your picture or shelf and the magnet will find the metal fasteners used to attach the drywall or plasterboard. Once you find a fastener you can use a level to mark a vertical line if you need to install something lengthwise or you can use a piece of string with a weight on it attached to the magnet. To mark the next stud over, mark your first position and then use your magnet to find the next stud. Use a level to connect the two if need be.

So there you have it. Hopefully these tips will help you out around your house or during your next home improvement project.

Thanks for checking out this post and video now get to work!